Give each line below that contains "Pm-3n".

## Polymorphs of SrMn2BiO6 (computed, from a machine-learned potential, ±6 kJ/mol)

a) Cm, 114.8 Å³ per formula unit, relative energy 0.0 kJ/mol
   Sr: 12 O at 2.53–2.99 Å
   Mn: 6 O at 1.90–1.98 Å
   Bi: 6 O at 2.30–2.54 Å
   O: 2 Mn at 1.91–1.98 Å, 1 Bi at 2.35 Å, 2 Sr at 2.63–2.85 Å
   O: 2 Mn at 1.93–1.98 Å, 1 Bi at 2.37 Å, 2 Sr at 2.68–2.76 Å
   O: 2 Mn at 1.90 Å, 2 Sr at 2.53–2.99 Å, 1 Bi at 2.54 Å
   O: 2 Mn at 1.95 Å, 1 Bi at 2.30 Å, 2 Sr at 2.63–2.84 Å

b) I4mm, 114.7 Å³ per formula unit, relative energy 8.0 kJ/mol
   Sr: 12 O at 2.67–2.80 Å
   Mn: 6 O at 1.88–1.99 Å
   Bi: 8 O at 2.31–2.76 Å
   O: 2 Mn at 1.93 Å, 1 Bi at 2.31 Å, 2 Sr at 2.67–2.80 Å
   O: 2 Mn at 1.88–1.99 Å, 2 Sr at 2.73 Å, 2 Bi at 2.76 Å


Relaxed crystal structures (computed, machine-learned potential, ±5 kJ/mol per atom)

### Ho3Ir4Ge13
Space group Pm-3n (No. 223), 40 atoms in the conventional cell
Cell: a = 8.906 Å
Ho ×6 at 0.0000 0.5000 0.7500; neighbours 12 Ge at 3.09–3.21 Å, 4 Ir at 3.15 Å, 2 Ho at 4.45 Å
Ge ×2 at 0.5000 0.5000 0.5000
Ge ×24 at 0.8081 0.3552 0.5000; neighbours 2 Ir at 2.47 Å, 1 Ge at 2.58 Å, 3 Ho at 3.09–3.21 Å
Ir ×8 at 0.7500 0.2500 0.7500; neighbours 6 Ge at 2.47 Å, 3 Ho at 3.15 Å
Volume 353.2 Å³ per formula unit, formation energy -1062 kJ/mol
Same arrangement of atoms: Y3Co4Ge13, Dy3Os4Ge13, Ce3Os4Ge13, Gd3Ir4Ge13

### K2NaCa2TiHSi7O20
Space group P-1 (No. 2), 68 atoms in the conventional cell
Cell: a = 7.044 Å, b = 10.352 Å, c = 12.123 Å, α = 92.77 °, β = 90.66 °, γ = 99.13 °
K ×2 at 0.2217 0.3405 0.0976; neighbours 11 O at 2.76–3.46 Å
K ×2 at 0.7270 0.4491 0.3482; neighbours 10 O at 2.79–3.38 Å
Na ×2 at 0.6097 0.9786 0.1094; neighbours 7 O at 2.22–2.76 Å
Ca ×2 at 0.0881 0.8796 0.4063; neighbours 6 O at 2.34–2.39 Å
Ca ×2 at 0.5907 0.8759 0.4198; neighbours 6 O at 2.23–2.39 Å
Ti ×2 at 0.1031 0.9870 0.0999; neighbours 6 O at 1.83–2.14 Å, 1 Ti at 2.85 Å
Si ×2 at 0.1259 0.8689 0.6914; neighbours 4 O at 1.59–1.65 Å
Si ×2 at 0.5760 0.8710 0.7007; neighbours 4 O at 1.59–1.65 Å
Si ×2 at 0.8034 0.6834 0.5840; neighbours 4 O at 1.58–1.64 Å
Si ×2 at 0.0046 0.3172 0.8188; neighbours 4 O at 1.59–1.64 Å
Si ×2 at 0.4327 0.3110 0.8143; neighbours 4 O at 1.56–1.66 Å
Si ×2 at 0.7342 0.3971 0.6495; neighbours 4 O at 1.58–1.64 Å
Si ×2 at 0.7203 0.2765 0.9913; neighbours 4 O at 1.60–1.64 Å
H ×2 at 0.2988 0.7403 0.8282; neighbours 1 O at 0.97 Å
O ×2 at 0.0042 0.7233 0.6554; neighbours 2 Si at 1.64 Å, 2 K at 2.80–3.45 Å
O ×2 at 0.0505 0.9194 0.8066; neighbours 1 Si at 1.59 Å, 1 Ti at 1.91 Å, 1 Na at 2.63 Å, 1 K at 3.31 Å
O ×2 at 0.1259 0.9656 0.5930; neighbours 1 Si at 1.59 Å, 3 Ca at 2.37–2.39 Å
O ×2 at 0.3420 0.8355 0.7169; neighbours 2 Si at 1.64 Å, 1 Na at 2.76 Å, 1 K at 2.97 Å
O ×2 at 0.6646 0.9175 0.8203; neighbours 1 Si at 1.59 Å, 1 Ti at 1.99 Å, 1 Na at 2.49 Å, 1 K at 3.11 Å
O ×2 at 0.6225 0.9695 0.6036; neighbours 1 Si at 1.60 Å, 3 Ca at 2.37 Å
O ×2 at 0.6330 0.7269 0.6620; neighbours 2 Si at 1.64 Å, 2 K at 2.88–3.22 Å
O ×2 at 0.8118 0.7422 0.4659; neighbours 1 Si at 1.58 Å, 2 Ca at 2.32–2.36 Å, 1 K at 3.25 Å
O ×2 at 0.7607 0.5240 0.5735; neighbours 2 Si at 1.63 Å, 1 K at 2.80 Å
O ×2 at 0.9324 0.4074 0.7240; neighbours 2 Si at 1.64 Å, 1 K at 2.79 Å
O ×2 at 0.9115 0.3571 0.9359; neighbours 2 Si at 1.63 Å, 2 K at 2.95–3.45 Å
O ×2 at 0.9419 0.1655 0.7864; neighbours 1 Si at 1.59 Å, 1 Ti at 2.14 Å, 1 Ca at 2.36 Å
O ×2 at 0.2331 0.3694 0.8314; neighbours 2 Si at 1.62 Å, 2 K at 2.93–3.26 Å

Space group Pm-3n (No. 223), 40 atoms in the conventional cell